Release Notes

Spicerack Changelog

v0.0.11 (2019-01-08)

New features

  • debmonitor: add debmonitor module
  • phabricator: add phabricator module

Bug Fixes

  • icinga: fix command_file property
  • puppet: fix subprocess call to check_output()
  • dns: include NXDOMAIN in the DnsNotFound exception
  • admin_reason: fix default value for task

v0.0.10 (2018-12-19)

API breaking changes

  • cookbook: split main into argument_parser() and run().
  • remote: refactor Remote.query() API.

New features

  • Add administrative module.
  • dns: add dns module.
  • Add elasticsearch_cluster module.
  • Add Icinga module.
  • Add ipmi module.
  • Add Puppet module.
  • puppet: add additional methods to PuppetHosts.
  • puppet: add PuppetMaster class.
  • remote: add more host functionalities.

Minor improvements

  • doc: add documentation and its generation.
  • interactive: add ensure_shell_is_durable().

Bug Fixes

  • administrative: fix Reason's signature
  • elasticsearch_cluster: fix tests for Python 3.5.
  • icinga: fix typo in test docstring.
  • interactive: check TTY in ask_confirmation().
  • mediawiki: kill also HHVM on stop_cronjobs.
  • Fix typo in README.rst.
  • tests: fix randomly failing pylint check.


  • update curator version to match our current elasticsearch version.
  • force urllib3 version.
  • tests: fix lint ignore.

v0.0.9 (2018-09-12)

Minor improvements

  • mediawiki: improve siteinfo checks.
  • dnsdisc: improve TTL checks.
  • exceptions: add SpicerackCheckError.
  • tests: improve prospector tests.

Bug Fixes

  • dnsdisc: catch dnspython exceptions.
  • add missing fields and fix missing comma.

v0.0.8 (2018-09-10)

Minor improvements

  • mediawiki: ignore exit codes on stop_cronjobs.
  • logging: minor improvements and a fix.

v0.0.7 (2018-09-06)

Bug Fixes

  • dnsdisc: fix dry-run in check_if_depoolable().

v0.0.6 (2018-09-06)

Minor improvements

  • log: remove relic from switchdc.
  • mysql: refactor sync check to avoid GTID.

v0.0.5 (2018-09-05)

Minor improvements

  • mediawiki: improve validation checks.

v0.0.4 (2018-09-04)

What follows is calculated results that someone left in the text.
# Mixtures of solids and their lowest-energy products at 0 K (computed, from a machine-learned potential)

FeBr3 + GdBr3: no products of lower energy found
27 HfI4 + 36 Sc = 16 Hf + 11 HfI3 + 3 Sc12I25   -1114 ± 18 kcal/mol
3 FeF2 + 2 Sc = 3 Fe + 2 ScF3   -278 ± 5 kcal/mol
NaBr + W: no products of lower energy found
ReO2 + MgO: no products of lower energy found
3 PtF4 + 4 Dy = 3 Pt + 4 DyF3   -1191 ± 9 kcal/mol
RhF3 + Ho = Rh + HoF3   -256 ± 2 kcal/mol
NiI2 + Hg2I2: no products of lower energy found
3 CdBr2 + 2 Ac = 3 Cd + 2 AcBr3   -221 ± 5 kcal/mol
PdF4 + WF6: no products of lower energy found

3 FeBr2 + 2 Tb ⟶ 3 Fe + 2 TbBr3
Formation energies (kcal/mol): FeBr2 -56; Tb 0; Fe 0; TbBr3 -187.
ΔE = 3×(0) + 2×(-187) − 3×(-56) − 2×(0) = -206 ± 5 kcal/mol

20 PdTe + 10 NiTe ⟶ Ni3Te4 + 6 PdTe2 + 7 NiPd2Te2
Formation energies (kcal/mol): PdTe -17.93; NiTe -13.14; Ni3Te4 -47.81; PdTe2 -25.44; NiPd2Te2 -43.93.
ΔE = 1×(-47.81) + 6×(-25.44) + 7×(-43.93) − 20×(-17.93) − 10×(-13.14) ≈ -18 ± 30 kcal/mol

CuSe + Ce2Se3 ⟶ CeSe2 + CuCeSe2
Formation energies (kcal/mol): CuSe -10.0; Ce2Se3 -259.4; CeSe2 -135.9; CuCeSe2 -142.6.
ΔE = 1×(-135.9) + 1×(-142.6) − 1×(-10.0) − 1×(-259.4) ≈ -9 ± 5 kcal/mol

NaCl + CuCl2: no products of lower energy found

2 FeBr2 + Pa ⟶ 2 Fe + PaBr4   -350 ± 13 kJ/mol
Gd2O3 + 9 Mg ⟶ 2 Mg3Gd + 3 MgO   -45 ± 30 kJ/mol
Gd2O3 + Rh: no products of lower energy found
YI3 + Ti: no products of lower energy found
MgSe + Y ⟶ Mg + YSe   -99 ± 11 kJ/mol
2 FeSe + USe3 ⟶ FeSe2 + FeUSe3   -49 ± 20 kJ/mol
2 SnSe + Hf ⟶ 2 Sn + HfSe2   -253 ± 18 kJ/mol
3 MoTe2 + 6 Tl ⟶ Tl5Te3 + Mo3TlTe3   -114 ± 60 kJ/mol

# Fe bromides (±0.03 eV per atom of the compound)

compound: FeBr2, FeBr3
Br per Fe: 2.00, 3.00
formation energy per Fe (eV): -2.43, -2.62
formation energy per Br (eV): -1.21, -0.87

# Mixtures of solids and their lowest-energy products at 0 K

FeBr3 + TlBr3: no products of lower energy found

Cr2O3 + 2 Ce = 2 Cr + Ce2O3
Formation energies (kcal/mol): Cr2O3 -271; Ce 0; Cr 0; Ce2O3 -433.
ΔE = 2×(0) + 1×(-433) − 1×(-271) − 2×(0) = -162 ± 3 kcal/mol

CeBr3 + Pd: no products of lower energy found

NaBr + W: no products of lower energy found

EuN + La = Eu + LaN
Formation energies (kcal/mol): EuN -57; La 0; Eu 0; LaN -65.
ΔE = 1×(0) + 1×(-65) − 1×(-57) − 1×(0) = -8 ± 6 kcal/mol

La2Se3 + Pu = 2 LaSe + PuSe
Formation energies (kcal/mol): La2Se3 -265.5; Pu 0.0; LaSe -102.0; PuSe -88.3.
ΔE = 2×(-102.0) + 1×(-88.3) − 1×(-265.5) − 1×(0.0) ≈ -27 ± 5 kcal/mol

EuCl2 + Ru: no products of lower energy found

Yb2O3 + GeO2: no products of lower energy found

3 FeBr2 + 2 Ac ⟶ 3 Fe + 2 AcBr3
Formation energies (kcal/mol): FeBr2 −56; Ac 0; Fe 0; AcBr3 −220.
ΔE = 3×(0) + 2×(−220) − 3×(−56) − 2×(0) = −272 ± 5 kcal/mol

Bi2S3 + 6 K ⟶ 2 Bi + 3 K2S
Formation energies (kcal/mol): Bi2S3 −34.4; K 0.0; Bi 0.0; K2S −86.7.
ΔE = 2×(0.0) + 3×(−86.7) − 1×(−34.4) − 6×(0.0) ≈ −226 ± 9 kcal/mol

3 Tc2O7 + 14 Er ⟶ 6 Tc + 7 Er2O3
Formation energies (kcal/mol): Tc2O7 −253.2; Er 0.0; Tc 0.0; Er2O3 −454.0.
ΔE = 6×(0.0) + 7×(−454.0) − 3×(−253.2) − 14×(0.0) ≈ −2418 ± 18 kcal/mol

# Reactions of solids, 0 K

FeBr3 + SeBr4 -> FeSeBr7
Formation energies (kcal/mol): FeBr3 -60; SeBr4 -12; FeSeBr7 -74.
ΔE = 1×(-74) − 1×(-60) − 1×(-12) = -2 ± 6 kcal/mol

2 GeO2 + CaO -> CaGe2O5
Formation energies (kcal/mol): GeO2 -138.6; CaO -151.8; CaGe2O5 -450.8.
ΔE = 1×(-450.8) − 2×(-138.6) − 1×(-151.8) ≈ -22 ± 3 kcal/mol

2 SiO2 + 3 Ag2O -> Ag6Si2O7
The text goes on here.

New features

  • Add redis_cluster module.
  • dnsdisc:
    • add methods for checking if a datacenter can be depooled.
    • add a pool() and depool() methods.
  • mediawiki:
    • improve stop_cronjobs() method.
    • add check_cronjobs_disabled() method.
    • refactor to use confctl's set_and_verify().
    • split set_readonly() and add checks.
  • mysql:
    • add get_dbs() method.
    • rename the ensure_core_masters_in_sync() method.
  • confctl: add set_and_verify() method.

v0.0.3 (2018-08-30)


  • Change PyPI package name and add long description to

v0.0.2 (2018-08-28)

New features

  • mediawiki: add siteinfo-related methods.

v0.0.1 (2018-08-26)

  • Initial version.